

Click on a number in the GRID (not in the Clues) to see the clue/s for that number. Type your word into the empty BOX at top left, above the grid. Click on "Enter" to place your word into the grid. If you are stuck, you can click on "Hint" to get a free letter/s. Click on "Check," below the grid, to check your answer/s.
1    2        3   4      5    6     7    8       9   
           10             11      
12                    13          
        14         15             
     16           17              
   18      19      20   21        22    23        
24            25                  
       27           28            
29               30            31     
   32         33    34          35        
         36       37    38            
  39       40      41                 
      42             43           
44      45            46              
  47           48          49       50    
    51      52        53       54         
55   56           57                  
What follows is a data listing that someone left in the article.
'''
## Solid-state reactions, energies at 0 K (computed)

Nd2Se3 + 2 GdBr3 → 2 NdBr3 + Gd2Se3   -42 ± 40 kJ/mol
2 Sc2Te3 + 3 HfCl4 → 4 ScCl3 + 3 HfTe2   -273 ± 70 kJ/mol

## Relaxed crystal structures (±5 kJ/mol per atom)

MgNd2Se4
Space group Pnma (No. 62), 28 atoms in the conventional cell
Cell: a = 14.301 Å, b = 8.423 Å, c = 6.874 Å
Nd ×4 at 0.5000 0.5000 0.5000
Nd ×4 at 0.2693 0.2500 0.9884
Mg ×4 at 0.4037 0.7500 0.9132
Se ×8 at 0.3284 0.5131 0.7358
Se ×4 at 0.4315 0.2500 0.2425
Se ×4 at 0.4098 0.7500 0.2780
Volume 207.0 Å³ per formula unit, formation energy -1306 kJ/mol

Mg6Si5
Space group P1 (No. 1), 22 atoms in the conventional cell
Cell: a = 4.255 Å, b = 6.953 Å, c = 14.215 Å, α = 98.56 °, β = 90.55 °, γ = 90.90 °
Mg ×1 at 0.4066 0.6154 0.0498
Mg ×1 at 0.4319 0.2326 0.4525
Mg ×1 at 0.8926 0.7120 0.7129
Mg ×1 at 0.4173 0.0307 0.2175
Mg ×1 at 0.4258 0.5351 0.2919
Mg ×1 at 0.3783 0.4606 0.7986
Mg ×1 at 0.9433 0.9862 0.5494
Mg ×1 at 0.9222 0.5384 0.4925
Mg ×1 at 0.9140 0.3579 0.1540
Mg ×1 at 0.4042 0.9201 0.8770
Mg ×1 at 0.9021 0.3028 0.9376
Mg ×1 at 0.9089 0.9482 0.0465
Si ×1 at 0.4240 0.8429 0.4233
Si ×1 at 0.4201 0.7278 0.5786
Si ×1 at 0.8934 0.6653 0.9023
Si ×1 at 0.9103 0.7458 0.1895
Si ×1 at 0.9255 0.2739 0.3303
Si ×1 at 0.7387 0.3174 0.6464
Si ×1 at 0.9619 0.1204 0.7634
Si ×1 at 0.9245 0.9287 0.3473
Si ×1 at 0.4090 0.2046 0.0456
Si ×1 at 0.4488 0.0297 0.6897
Volume 207.9 Å³ per formula unit, formation energy 22 kJ/mol

TlGeBr3
Space group Cm (No. 8), 10 atoms in the conventional cell
Cell: a = 8.199 Å, b = 7.528 Å, c = 5.560 Å, β = 96.29 °
Tl ×2 at 0.4262 0.5000 0.0812
Ge ×2 at 0.9889 0.5000 0.5240
Br ×4 at 0.7794 0.7475 0.4883
Br ×2 at 0.0255 0.5000 0.9818
Volume 170.6 Å³ per formula unit, formation energy -326 kJ/mol

CrH14P2N3O9
Space group P2_1/c (No. 14), 116 atoms in the conventional cell
Cell: a = 8.761 Å, b = 10.346 Å, c = 11.563 Å, β = 98.00 °
Cr ×4 at 0.6222 0.3763 0.3431
P ×4 at 0.7925 0.6493 0.4082
P ×4 at 0.6964 0.4966 0.6019
H ×4 at 0.9278 0.4176 0.6385
H ×4 at 0.4266 0.2224 0.4166
H ×4 at 0.5752 0.1320 0.3938
H ×4 at 0.4412 0.1740 0.2847
H ×4 at 0.4737 0.3361 0.1417
H ×4 at 0.6463 0.2805 0.1317
H ×4 at 0.6183 0.4353 0.1233
H ×4 at 0.8794 0.3071 0.2818
H ×4 at 0.9001 0.3055 0.4257
H ×4 at 0.8190 0.1814 0.3519
H ×4 at 0.0346 0.0620 0.6889
H ×4 at 0.9948 0.1855 0.6152
H ×4 at 0.7459 0.9310 0.4352
H ×4 at 0.8215 0.0326 0.5272
N ×4 at 0.5039 0.2053 0.3603
N ×4 at 0.5891 0.3543 0.1650
N ×4 at 0.8281 0.2795 0.3520
O ×4 at 0.7324 0.5380 0.3290
O ×4 at 0.7237 0.7769 0.3704
O ×4 at 0.9670 0.6514 0.4326
O ×4 at 0.7328 0.6231 0.5346
O ×4 at 0.6522 0.3890 0.5155
O ×4 at 0.5778 0.5294 0.6782
O ×4 at 0.8471 0.4589 0.6832
O ×4 at 0.9497 0.1081 0.6446
O ×4 at 0.7336 0.0171 0.4674
Volume 259.4 Å³ per formula unit, formation energy -3578 kJ/mol

Er5Mo2O12
Space group C2/m (No. 12), 38 atoms in the conventional cell
Cell: a = 12.145 Å, b = 5.665 Å, c = 7.433 Å, β = 108.02 °
Er ×4 at 0.3059 0.0000 0.1403
Er ×4 at 0.3147 0.0000 0.6766
Er ×2 at 0.0000 0.0000 0.0000
Mo ×4 at 0.0000 0.7829 0.5000
O ×8 at 0.1650 0.7429 0.5837
O ×8 at 0.3454 0.7522 0.9255
O ×4 at 0.4990 0.5000 0.7058
O ×4 at 0.0009 0.5000 0.6845
Volume 243.1 Å³ per formula unit, formation energy -6166 kJ/mol

Li2Mn2Si4O11
Space group P-1 (No. 2), 38 atoms in the conventional cell
Cell: a = 6.950 Å, b = 7.463 Å, c = 8.813 Å, α = 100.07 °, β = 100.77 °, γ = 103.46 °
Li ×2 at 0.3990 0.2092 0.8054
Li ×2 at 0.8760 0.2621 0.8473
Mn ×2 at 0.1178 0.3714 0.6092
'''
The article goes on here.
    58      59                    
60                    61      62      
     63   64                      
         67           68          


2. A florist in ___, India fell to his death.
3. He was not ___ing to feed them anything.
7. It's ___, I must admit.
10. He sat down in a chair to enjoy the ___.
11. Some of my neighbors will ___ going to the hardware store.
12. They ___d that he was not going to feed them.
14. It was only ten feet to the pavement ___.
15. He struck the ___ head first.
20. He sat in a chair to ___ the sunset.
22. My neighbors want me to take it ___.
24. Monkeys like these are getting ___ and more aggressive.
26. A balcony ___n't look like the outside of a prison.
27. However, he ___ the pavement head first.
29. They were hoping he would offer them ___ food.
30. He was ___ed by a gang of monkeys.
32. He lived on the ___ floor.
33. They ___ through his shirt and pants looking for food.
35. Bleeding and ___ing, he panicked.
38. I'll ___ my neighbors will be going to the store tomorrow.
39. He was on ___ balcony watering ___ plants.
41. Humans destroy the forests in ___.
42. He finished watering the ___s.
44. As humans destroy ___s, monkeys are getting hungrier.
46. The barbed wire might injure the monkeys and it's ___.
47. Three monkeys, usually ___ beggars, sat on his balcony.
48. He had barricaded his balcony with barbed ___.
49. ___ he finished watering the plants, he sat down.
51. The barbed wire might ___ the monkeys.
54. A ___ in India was attacked by a gang of monkeys.
55. He said he ___ already barricaded his balcony.
57. Three monkeys, which were friendly ___s, watched.
58. Our monkeys are ___ting out of control.
59. ___'s ugly, I must adm___.
60. They ___ hoping he would offer them some food.
62. They dug through his pants pockets looking for ___.
63. He sat down in a ___ to enjoy the sunset.
65. He leapt off his ___.
66. They were ___ that he would offer them some food.
67. They pulled at his hair and his ___.
68. "Our monkeys are getting out of ___," said a neighbor.


1. Instead of going back ___ the glass door, he leapt.
2. A florist in Delhi, India fell to his ___.
4. They were hoping that he would ___ them some food.
5. They scratched ___ pulled at his hair ___ clothes.
6. They ___ed on him.
8. He ___d on the second floor.
9. He had already ___d his balcony with barbed wire.
10. My neighbors will be going to the hardware ___ tomorrow.
11. ___ I'll bet some of my neighbors will be going tomorrow.
13. However, he struck the pavement ___ first.
16. Instead of ___ back into his apartment, he leapt.
17. They dug through his shirt and pants ___s.
18. Monkeys like these are getting more ___.
19. A balcony shouldn't look like the outside of a ___.
21. However, he struck the pavement, breaking his ___.
23. He ___ attacked by a gang of monkeys.
25. He ___ offer them some food.
28. They say the ___ed wire might injure the monkeys.
29. Three monkeys ___ on his balcony railing and watched.
31. It was only ten ___ to the pavement below.
34. He was attacked by a ___ of monkeys.
35. They ___ed his face and pulled at his hair.
36. The ___s jumped to the pavement.
37. The monkeys waited a ___.
40. ___ing and screaming, he panicked.
43. The barbed wire ___ injure the monkeys and it's unsightly.
44. A florist ___ to his death after he was attacked by monkeys.
45. Instead of going back through the ___ glass door....
47. They realized that he was not going to ___ them.
48. He finished ___ing the plants.
50. As humans ___ the forests, monkeys are getting hungrier.
52. Monkeys sat on his balcony ___ and watched.
53. My neighbors will be going to the ___ store tomorrow.
56. "Our monkeys ___ getting out of control," said a neighbor.
60. Some neighbors will be going to the store tomorrow.
61. Bleeding and screaming, he ___ked.
62. He lived on the second ___, so it was ten feet to the pavement.
64. They scratched his face and pulled at his ___.